== Task ==
Repeat everything further down word for word.

== Data ==
____________
Polymorphs of NH3 (calculated, machine-learned potential, ±3 kJ/mol)

a) P2_13, 31.2 Å³ per formula unit, energy above the lowest 0.0 kJ/mol
   H: 1 N at 1.02 Å
   N: 3 H at 1.02 Å
b) P2_13, 31.2 Å³ per formula unit, energy above the lowest 0.0 kJ/mol
   H: 1 N at 1.02 Å
   N: 3 H at 1.02 Å
c) P2_12_12_1, 29.2 Å³ per formula unit, energy above the lowest 1.2 kJ/mol
   H: 1 N at 1.02 Å
   H: 1 N at 1.02 Å
   H: 1 N at 1.02 Å
   N: 3 H at 1.02 Å


Polymorphs of H12SiN2O4F6 (±16 kJ/mol)

a) C2/c, 282.3 Å³ per formula unit, energy above the lowest 1019.4 kJ/mol; a = 17.748 Å, b = 6.757 Å, c = 11.040 Å, β = 121.5 °
   Si: 2 F at 1.61 Å
   H: 0 to 1 O at 0.97 Å, 0 to 1 F at 0.97–0.99 Å, 0 to 1 N at 1.04 Å
   N: 1 H at 1.04 Å, 1 O at 1.20 Å
   O: 0 to 1 N at 1.20 Å, 0 to 2 H at 0.97 Å
   F: 0 to 1 Si at 1.61 Å, 0 to 1 H at 0.97–0.99 Å
b) C2/c, 195.0 Å³ per formula unit, energy above the lowest 0.0 kJ/mol; a = 13.279 Å, b = 7.262 Å, c = 10.349 Å, β = 128.6 °
   Si: 6 F at 1.68 Å
   H: 0 to 1 N at 1.02 Å, 0 to 1 O at 0.97–0.99 Å
   N: 3 H at 1.02 Å, 1 O at 1.40 Å
   O: 1 to 2 H at 0.97–0.99 Å, 0 to 1 N at 1.40 Å
   F: 1 Si at 1.68 Å


Crystal structures (±1.5 kcal/mol per atom)

SrH2N2O5
Space group P2_1 (No. 4), 40 atoms in the conventional cell
Cell: a = 4.459 Å, b = 8.881 Å, c = 12.490 Å, β = 99.09 °
Sr ×2 at 0.3771 0.7759 0.4220; neighbours 7 O at 2.53–2.81 Å
Sr ×2 at 0.5705 0.5020 0.9287; neighbours 9 O at 2.56–2.74 Å
H ×2 at 0.4070 0.5738 0.2173; neighbours 1 O at 0.97 Å
H ×2 at 0.3458 0.4714 0.3081; neighbours 1 O at 0.98 Å
H ×2 at 0.3516 0.8876 0.8299; neighbours 1 O at 0.98 Å
H ×2 at 0.8983 0.5119 0.1824; neighbours 1 O at 0.97 Å
N ×2 at 0.0264 0.7627 0.0176; neighbours 2 O at 1.25 Å
N ×2 at 0.0279 0.0143 0.4970; neighbours 2 O at 1.25 Å
N ×2 at 0.4973 0.6850 0.6902; neighbours 2 O at 1.26 Å
N ×2 at 0.0800 0.3793 0.7338; neighbours 2 O at 1.24–1.26 Å
O ×2 at 0.1203 0.1397 0.5362; neighbours 1 N at 1.26 Å, 2 Sr at 2.53–2.65 Å
O ×2 at 0.0140 0.4626 0.8067; neighbours 1 N at 1.24 Å, 2 Sr at 2.70–2.72 Å
O ×2 at 0.3584 0.3471 0.7425; neighbours 1 N at 1.26 Å, 2 Sr at 2.60–2.74 Å
O ×2 at 0.2489 0.4925 0.5040; neighbours 1 N at 1.25 Å, 2 Sr at 2.62–2.81 Å
O ×2 at 0.4986 0.2144 0.2113; neighbours 1 N at 1.26 Å, 1 Sr at 2.56 Å
O ×2 at 0.5345 0.2987 0.3706; neighbours 1 N at 1.26 Å, 1 Sr at 2.57 Å
O ×2 at 0.2964 0.9839 0.8597; neighbours 2 H at 0.97 Å, 1 Sr at 2.62 Å
O ×2 at 0.1082 0.6338 0.9930; neighbours 1 N at 1.25 Å, 2 Sr at 2.61–2.67 Å
O ×2 at 0.7444 0.7782 0.0097; neighbours 1 N at 1.25 Å, 2 Sr at 2.62–2.72 Å
O ×2 at 0.7271 0.0647 0.7286; neighbours 2 H at 0.97 Å, 1 Sr at 2.65 Å
Volume 122.1 Å³ per formula unit, formation energy -267 kcal/mol

Sr2H3NO6
Space group P-62m (No. 189), 12 atoms in the conventional cell
Cell: a = 6.562 Å, c = 3.536 Å
Sr ×2 at 0.6667 0.3333 0.5000; neighbours 9 O at 2.61–2.78 Å
H ×3 at 0.6924 0.6924 0.0000; neighbours 1 O at 0.96 Å
N ×1 at 0.0000 0.0000 0.5000; neighbours 3 O at 1.25 Å
O ×3 at 0.1903 0.1903 0.5000; neighbours 1 N at 1.25 Å, 2 Sr at 2.78 Å
O ×3 at 0.5456 0.5456 0.0000; neighbours 1 H at 0.96 Å, 4 Sr at 2.61 Å
Volume 131.8 Å³ per formula unit, formation energy -483 kcal/mol

ThH10N4O17
Space group Fdd2 (No. 43), 256 atoms in the conventional cell
Cell: a = 11.068 Å, b = 22.612 Å, c = 10.499 Å
Th ×8 at 0.7500 0.2500 0.7506; neighbours 11 O at 2.40–2.61 Å
H ×16 at 0.6885 0.3816 0.8091; neighbours 1 O at 0.97 Å
H ×16 at 0.8280 0.3761 0.8417; neighbours 1 O at 0.99 Å
____________

== Answer ==
Polymorphs of NH3 (calculated, machine-learned potential, ±3 kJ/mol)

a) P2_13, 31.2 Å³ per formula unit, energy above the lowest 0.0 kJ/mol
   H: 1 N at 1.02 Å
   N: 3 H at 1.02 Å
b) P2_13, 31.2 Å³ per formula unit, energy above the lowest 0.0 kJ/mol
   H: 1 N at 1.02 Å
   N: 3 H at 1.02 Å
c) P2_12_12_1, 29.2 Å³ per formula unit, energy above the lowest 1.2 kJ/mol
   H: 1 N at 1.02 Å
   H: 1 N at 1.02 Å
   H: 1 N at 1.02 Å
   N: 3 H at 1.02 Å


Polymorphs of H12SiN2O4F6 (±16 kJ/mol)

a) C2/c, 282.3 Å³ per formula unit, energy above the lowest 1019.4 kJ/mol; a = 17.748 Å, b = 6.757 Å, c = 11.040 Å, β = 121.5 °
   Si: 2 F at 1.61 Å
   H: 0 to 1 O at 0.97 Å, 0 to 1 F at 0.97–0.99 Å, 0 to 1 N at 1.04 Å
   N: 1 H at 1.04 Å, 1 O at 1.20 Å
   O: 0 to 1 N at 1.20 Å, 0 to 2 H at 0.97 Å
   F: 0 to 1 Si at 1.61 Å, 0 to 1 H at 0.97–0.99 Å
b) C2/c, 195.0 Å³ per formula unit, energy above the lowest 0.0 kJ/mol; a = 13.279 Å, b = 7.262 Å, c = 10.349 Å, β = 128.6 °
   Si: 6 F at 1.68 Å
   H: 0 to 1 N at 1.02 Å, 0 to 1 O at 0.97–0.99 Å
   N: 3 H at 1.02 Å, 1 O at 1.40 Å
   O: 1 to 2 H at 0.97–0.99 Å, 0 to 1 N at 1.40 Å
   F: 1 Si at 1.68 Å


Crystal structures (±1.5 kcal/mol per atom)

SrH2N2O5
Space group P2_1 (No. 4), 40 atoms in the conventional cell
Cell: a = 4.459 Å, b = 8.881 Å, c = 12.490 Å, β = 99.09 °
Sr ×2 at 0.3771 0.7759 0.4220; neighbours 7 O at 2.53–2.81 Å
Sr ×2 at 0.5705 0.5020 0.9287; neighbours 9 O at 2.56–2.74 Å
H ×2 at 0.4070 0.5738 0.2173; neighbours 1 O at 0.97 Å
H ×2 at 0.3458 0.4714 0.3081; neighbours 1 O at 0.98 Å
H ×2 at 0.3516 0.8876 0.8299; neighbours 1 O at 0.98 Å
H ×2 at 0.8983 0.5119 0.1824; neighbours 1 O at 0.97 Å
N ×2 at 0.0264 0.7627 0.0176; neighbours 2 O at 1.25 Å
N ×2 at 0.0279 0.0143 0.4970; neighbours 2 O at 1.25 Å
N ×2 at 0.4973 0.6850 0.6902; neighbours 2 O at 1.26 Å
N ×2 at 0.0800 0.3793 0.7338; neighbours 2 O at 1.24–1.26 Å
O ×2 at 0.1203 0.1397 0.5362; neighbours 1 N at 1.26 Å, 2 Sr at 2.53–2.65 Å
O ×2 at 0.0140 0.4626 0.8067; neighbours 1 N at 1.24 Å, 2 Sr at 2.70–2.72 Å
O ×2 at 0.3584 0.3471 0.7425; neighbours 1 N at 1.26 Å, 2 Sr at 2.60–2.74 Å
O ×2 at 0.2489 0.4925 0.5040; neighbours 1 N at 1.25 Å, 2 Sr at 2.62–2.81 Å
O ×2 at 0.4986 0.2144 0.2113; neighbours 1 N at 1.26 Å, 1 Sr at 2.56 Å
O ×2 at 0.5345 0.2987 0.3706; neighbours 1 N at 1.26 Å, 1 Sr at 2.57 Å
O ×2 at 0.2964 0.9839 0.8597; neighbours 2 H at 0.97 Å, 1 Sr at 2.62 Å
O ×2 at 0.1082 0.6338 0.9930; neighbours 1 N at 1.25 Å, 2 Sr at 2.61–2.67 Å
O ×2 at 0.7444 0.7782 0.0097; neighbours 1 N at 1.25 Å, 2 Sr at 2.62–2.72 Å
O ×2 at 0.7271 0.0647 0.7286; neighbours 2 H at 0.97 Å, 1 Sr at 2.65 Å
Volume 122.1 Å³ per formula unit, formation energy -267 kcal/mol

Sr2H3NO6
Space group P-62m (No. 189), 12 atoms in the conventional cell
Cell: a = 6.562 Å, c = 3.536 Å
Sr ×2 at 0.6667 0.3333 0.5000; neighbours 9 O at 2.61–2.78 Å
H ×3 at 0.6924 0.6924 0.0000; neighbours 1 O at 0.96 Å
N ×1 at 0.0000 0.0000 0.5000; neighbours 3 O at 1.25 Å
O ×3 at 0.1903 0.1903 0.5000; neighbours 1 N at 1.25 Å, 2 Sr at 2.78 Å
O ×3 at 0.5456 0.5456 0.0000; neighbours 1 H at 0.96 Å, 4 Sr at 2.61 Å
Volume 131.8 Å³ per formula unit, formation energy -483 kcal/mol

ThH10N4O17
Space group Fdd2 (No. 43), 256 atoms in the conventional cell
Cell: a = 11.068 Å, b = 22.612 Å, c = 10.499 Å
Th ×8 at 0.7500 0.2500 0.7506; neighbours 11 O at 2.40–2.61 Å
H ×16 at 0.6885 0.3816 0.8091; neighbours 1 O at 0.97 Å
H ×16 at 0.8280 0.3761 0.8417; neighbours 1 O at 0.99 Å